# Request
Repeat everything further on word for word.

# Material
Relaxed crystal structures (computed, ±5 kJ/mol per atom)

RuAu3
Space group I4/mmm (No. 139), 8 atoms in the conventional cell
Cell: a = 4.088 Å, c = 7.723 Å
Ru ×2 at 0.5000 0.5000 0.5000; neighbours 12 Au at 2.81–2.89 Å
Au ×4 at 0.0000 0.5000 0.2500; neighbours 8 Au at 2.81–2.89 Å, 4 Ru at 2.81 Å
Au ×2 at 0.0000 0.0000 0.5000; neighbours 8 Au at 2.81 Å, 4 Ru at 2.89 Å
Volume 64.5 Å³ per formula unit, formation energy 142 kJ/mol
Same arrangement of atoms: Ac3Lu, Ir3Rh, Tm3Np, Na3Tl

CsDy2Cl7
Space group Pnma (No. 62), 40 atoms in the conventional cell
Cell: a = 12.986 Å, b = 6.958 Å, c = 12.664 Å
Cs ×4 at 0.0440 0.7500 0.8011; neighbours 12 Cl at 3.51–4.04 Å
Dy ×4 at 0.2380 0.7500 0.4549; neighbours 7 Cl at 2.69–2.78 Å
Dy ×4 at 0.2503 0.7500 0.1517; neighbours 7 Cl at 2.68–2.72 Å
Cl ×8 at 0.1770 0.5073 0.3016; neighbours 2 Dy at 2.69–2.71 Å, 2 Cs at 3.62–4.04 Å
Cl ×8 at 0.1194 0.5087 0.5704; neighbours 2 Dy at 2.68–2.71 Å, 1 Cs at 3.51 Å
Cl ×8 at 0.1304 0.5096 0.0360; neighbours 2 Dy at 2.69–2.72 Å, 2 Cs at 3.56–3.59 Å
Cl ×4 at 0.3956 0.7500 0.3068; neighbours 2 Dy at 2.72–2.78 Å, 2 Cs at 3.57 Å
Volume 286.0 Å³ per formula unit, formation energy -2538 kJ/mol

Li3Ni2CrO6
Space group C2/m (No. 12), 24 atoms in the conventional cell
Cell: a = 12.835 Å, b = 2.812 Å, c = 5.728 Å, β = 103.10 °
Li ×2 at 0.0000 0.0000 0.5000; neighbours 6 O at 2.06–2.12 Å
Li ×4 at 0.8347 0.5000 0.1753; neighbours 6 O at 2.04–2.20 Å
Cr ×2 at 0.0000 0.0000 0.0000; neighbours 6 O at 1.95–2.00 Å
Ni ×4 at 0.8350 0.5000 0.6635; neighbours 6 O at 1.90–2.09 Å
O ×4 at 0.8407 0.0000 0.8946; neighbours 2 Ni at 1.92 Å, 1 Cr at 2.00 Å, 3 Li at 2.15–2.20 Å
O ×4 at 0.6694 0.5000 0.5623; neighbours 3 Ni at 1.90–2.07 Å, 3 Li at 2.07–2.12 Å
O ×4 at 0.9978 0.5000 0.2351; neighbours 2 Cr at 1.95 Å, 3 Li at 2.04–2.06 Å, 1 Ni at 2.09 Å
Volume 100.7 Å³ per formula unit, formation energy -2124 kJ/mol

Rb2Ba8CaSb6O2
Space group P1 (No. 1), 19 atoms in the conventional cell
Cell: a = 9.435 Å, b = 9.503 Å, c = 9.945 Å, α = 114.69 °, β = 111.62 °, γ = 98.65 °
Rb ×1 at 0.9826 0.9419 0.9633; neighbours 6 Sb at 3.38–4.35 Å, 8 Ba at 3.58–4.65 Å
Rb ×1 at 0.4655 0.4873 0.9683; neighbours 6 Sb at 3.33–4.20 Å, 1 Ca at 3.42 Å, 7 Ba at 3.89–4.57 Å
Ba ×1 at 0.2947 0.5048 0.3234; neighbours 1 O at 2.51 Å, 5 Sb at 3.55–3.94 Å, 2 Rb at 4.35–4.65 Å, 1 Ba at 4.72 Å
Ba ×1 at 0.0100 0.7897 0.3318; neighbours 1 O at 2.54 Å, 5 Sb at 3.51–4.17 Å, 1 Ba at 4.10 Å, 2 Rb at 4.41–4.57 Å
Ba ×1 at 0.0176 0.1793 0.7289; neighbours 5 Sb at 3.36–3.90 Å, 2 Rb at 3.89–3.92 Å, 9 Ba at 4.10–5.18 Å
Ba ×1 at 0.4904 0.0080 0.2768; neighbours 1 O at 2.63 Å, 5 Sb at 3.48–4.05 Å, 2 Rb at 4.42–4.52 Å, 1 Ba at 4.75 Å
Ba ×1 at 0.6956 0.4829 0.6968; neighbours 1 O at 2.70 Å, 5 Sb at 3.54–4.04 Å, 2 Rb at 3.86–4.03 Å, 1 Ba at 4.51 Å
Ba ×1 at 0.9046 0.2000 0.2918; neighbours 1 O at 2.53 Å, 3 Sb at 3.29–3.62 Å, 1 Rb at 3.58 Å, 1 Ba at 4.17 Å
Ba ×1 at 0.5011 0.9966 0.7182; neighbours 1 O at 2.60 Å, 5 Sb at 3.54–3.82 Å, 2 Rb at 4.41–4.52 Å, 2 Ba at 4.87–5.14 Å
Ba ×1 at 0.2104 0.6987 0.7356; neighbours 1 O at 2.45 Å, 3 Sb at 3.49–3.63 Å, 2 Rb at 3.97–4.05 Å, 2 Ba at 4.96–5.18 Å
Ca ×1 at 0.6615 0.4085 0.2799; neighbours 1 O at 2.19 Å, 3 Sb at 3.04–3.72 Å, 1 Rb at 3.42 Å
Sb ×1 at 0.3327 0.1401 0.9945; neighbours 1 Ca at 3.04 Å, 5 Ba at 3.36–3.82 Å, 2 Rb at 3.38–3.50 Å
Sb ×1 at 0.8661 0.3636 0.0159; neighbours 1 Sb at 2.93 Å, 6 Ba at 3.56–3.71 Å, 1 Ca at 3.72 Å, 2 Rb at 4.05–4.19 Å

# Reply
Relaxed crystal structures (computed, ±5 kJ/mol per atom)

RuAu3
Space group I4/mmm (No. 139), 8 atoms in the conventional cell
Cell: a = 4.088 Å, c = 7.723 Å
Ru ×2 at 0.5000 0.5000 0.5000; neighbours 12 Au at 2.81–2.89 Å
Au ×4 at 0.0000 0.5000 0.2500; neighbours 8 Au at 2.81–2.89 Å, 4 Ru at 2.81 Å
Au ×2 at 0.0000 0.0000 0.5000; neighbours 8 Au at 2.81 Å, 4 Ru at 2.89 Å
Volume 64.5 Å³ per formula unit, formation energy 142 kJ/mol
Same arrangement of atoms: Ac3Lu, Ir3Rh, Tm3Np, Na3Tl

CsDy2Cl7
Space group Pnma (No. 62), 40 atoms in the conventional cell
Cell: a = 12.986 Å, b = 6.958 Å, c = 12.664 Å
Cs ×4 at 0.0440 0.7500 0.8011; neighbours 12 Cl at 3.51–4.04 Å
Dy ×4 at 0.2380 0.7500 0.4549; neighbours 7 Cl at 2.69–2.78 Å
Dy ×4 at 0.2503 0.7500 0.1517; neighbours 7 Cl at 2.68–2.72 Å
Cl ×8 at 0.1770 0.5073 0.3016; neighbours 2 Dy at 2.69–2.71 Å, 2 Cs at 3.62–4.04 Å
Cl ×8 at 0.1194 0.5087 0.5704; neighbours 2 Dy at 2.68–2.71 Å, 1 Cs at 3.51 Å
Cl ×8 at 0.1304 0.5096 0.0360; neighbours 2 Dy at 2.69–2.72 Å, 2 Cs at 3.56–3.59 Å
Cl ×4 at 0.3956 0.7500 0.3068; neighbours 2 Dy at 2.72–2.78 Å, 2 Cs at 3.57 Å
Volume 286.0 Å³ per formula unit, formation energy -2538 kJ/mol

Li3Ni2CrO6
Space group C2/m (No. 12), 24 atoms in the conventional cell
Cell: a = 12.835 Å, b = 2.812 Å, c = 5.728 Å, β = 103.10 °
Li ×2 at 0.0000 0.0000 0.5000; neighbours 6 O at 2.06–2.12 Å
Li ×4 at 0.8347 0.5000 0.1753; neighbours 6 O at 2.04–2.20 Å
Cr ×2 at 0.0000 0.0000 0.0000; neighbours 6 O at 1.95–2.00 Å
Ni ×4 at 0.8350 0.5000 0.6635; neighbours 6 O at 1.90–2.09 Å
O ×4 at 0.8407 0.0000 0.8946; neighbours 2 Ni at 1.92 Å, 1 Cr at 2.00 Å, 3 Li at 2.15–2.20 Å
O ×4 at 0.6694 0.5000 0.5623; neighbours 3 Ni at 1.90–2.07 Å, 3 Li at 2.07–2.12 Å
O ×4 at 0.9978 0.5000 0.2351; neighbours 2 Cr at 1.95 Å, 3 Li at 2.04–2.06 Å, 1 Ni at 2.09 Å
Volume 100.7 Å³ per formula unit, formation energy -2124 kJ/mol

Rb2Ba8CaSb6O2
Space group P1 (No. 1), 19 atoms in the conventional cell
Cell: a = 9.435 Å, b = 9.503 Å, c = 9.945 Å, α = 114.69 °, β = 111.62 °, γ = 98.65 °
Rb ×1 at 0.9826 0.9419 0.9633; neighbours 6 Sb at 3.38–4.35 Å, 8 Ba at 3.58–4.65 Å
Rb ×1 at 0.4655 0.4873 0.9683; neighbours 6 Sb at 3.33–4.20 Å, 1 Ca at 3.42 Å, 7 Ba at 3.89–4.57 Å
Ba ×1 at 0.2947 0.5048 0.3234; neighbours 1 O at 2.51 Å, 5 Sb at 3.55–3.94 Å, 2 Rb at 4.35–4.65 Å, 1 Ba at 4.72 Å
Ba ×1 at 0.0100 0.7897 0.3318; neighbours 1 O at 2.54 Å, 5 Sb at 3.51–4.17 Å, 1 Ba at 4.10 Å, 2 Rb at 4.41–4.57 Å
Ba ×1 at 0.0176 0.1793 0.7289; neighbours 5 Sb at 3.36–3.90 Å, 2 Rb at 3.89–3.92 Å, 9 Ba at 4.10–5.18 Å
Ba ×1 at 0.4904 0.0080 0.2768; neighbours 1 O at 2.63 Å, 5 Sb at 3.48–4.05 Å, 2 Rb at 4.42–4.52 Å, 1 Ba at 4.75 Å
Ba ×1 at 0.6956 0.4829 0.6968; neighbours 1 O at 2.70 Å, 5 Sb at 3.54–4.04 Å, 2 Rb at 3.86–4.03 Å, 1 Ba at 4.51 Å
Ba ×1 at 0.9046 0.2000 0.2918; neighbours 1 O at 2.53 Å, 3 Sb at 3.29–3.62 Å, 1 Rb at 3.58 Å, 1 Ba at 4.17 Å
Ba ×1 at 0.5011 0.9966 0.7182; neighbours 1 O at 2.60 Å, 5 Sb at 3.54–3.82 Å, 2 Rb at 4.41–4.52 Å, 2 Ba at 4.87–5.14 Å
Ba ×1 at 0.2104 0.6987 0.7356; neighbours 1 O at 2.45 Å, 3 Sb at 3.49–3.63 Å, 2 Rb at 3.97–4.05 Å, 2 Ba at 4.96–5.18 Å
Ca ×1 at 0.6615 0.4085 0.2799; neighbours 1 O at 2.19 Å, 3 Sb at 3.04–3.72 Å, 1 Rb at 3.42 Å
Sb ×1 at 0.3327 0.1401 0.9945; neighbours 1 Ca at 3.04 Å, 5 Ba at 3.36–3.82 Å, 2 Rb at 3.38–3.50 Å
Sb ×1 at 0.8661 0.3636 0.0159; neighbours 1 Sb at 2.93 Å, 6 Ba at 3.56–3.71 Å, 1 Ca at 3.72 Å, 2 Rb at 4.05–4.19 Å